Gearhead service provides functionality to create, update, read and delete configuration properties ( key-value pairs ). You can choose between the different persistence types:
File based (default)
Git based
Consul key-value store
Port |
8014 |
Context path |
/config |
Host |
Component interactions
Gearhead is a standalone service which can be used either with or without registration to a discovery service. If you want to use the Gearhead to save and load service configuration properties you need to make sure that it is registered to a discovery service like Consul, so that the other services that interact with Gearhead are able to find the service instance.
For further details read the following sections on this page.
Please refer to the Gearhead Installation.
A) Application specific Service Configuration
To make the communication between the service that wants to save and store its configuration properties and the Gearhead easier, we provide you the apiomat-service-config library. With the help of the java library you are able to define an enum of configuration property definitions inside your service.
The enum just needs to implement a specific Interface which is then used to save and load values for each ApiOmat application.
Additionally the apiomat-service-config-starter helps you with auto-generated REST end points for your Spring Boot Service that provides the save and load functionality for other services.
More detailled information about the usage of the apiomat-service-config library can be found within the following articles:
area Development Basics
subpage Configuration Parameters
Save properties
After apiomat-service-config-starter is integrated into your Spring Boot Service, you will be able to save (create or update) configuration property values with the following REST end point:
curl -X PUT http:
//{HOST}:{PORT}/{SERVICE_CONTEXT_PATH}/apps/{APPNAME}/config -d '{"common.myKey1":true, "common.myKey2":"message"}' -H "Content-Type: application/json" -H "x-apiomat-system: LIVE" -H "Authorization: Basic username:password"
Load properties
To load the save configuration property values of an application use the following REST end points:
curl http:
//{HOST}:{PORT}/{SERVICE_CONTEXT_PATH}/apps/{APPNAME}/config -H "x-apiomat-system: LIVE" -H "Authorization: Basic username:password"
curl http:
//{HOST}:{PORT}/{SERVICE_CONTEXT_PATH}/apps/{APPNAME}/config/{KEY}-H "x-apiomat-system: LIVE" -H "Authorization: Basic username:password"
Load properties definition
If you want to load the configuration definition with all its meta data which is used in other components like ApiOmat Dashboard then use the following REST end point:
curl http:
//{HOST}:{PORT}/{CONTEXT_PATH}/configdefinition -H "x-apiomat-system: LIVE" -H "Authorization: Basic username:password"
curl http:
//{HOST}:{PORT}/{CONTEXT_PATH}/configdefinition/{KEY} -H "x-apiomat-system: LIVE" -H "Authorization: Basic username:password"
B) Custom Key-Value-Store
If you just want to use the Gearhead as key-value storage you can also directly access the following REST end points. Keep in mind that those key-value pairs won't get integrated automatically into other ApiOmat components like done in option A above!
Create new entry
To create a new key-value entry just use the following POST REST end points (it will fail if the key already exists within the context):
curl -X POST http:
//localhost:8014/config/v1/{name} -d '{"custom1":12345.6, "custom2":"text"}' -H "Content-Type: application/json"
curl -X POST http:
//localhost:8014/config/v1/{name}/{label} -d '{"custom1":12345.6, "custom2":"text"}' -H "Content-Type: application/json"
-- calculated results --
'''
Geometry (computed, isolated molecules, Å, at the energy minimum)

19
C5H9NO4
H -0.6030 -0.8778 -1.6731
H 0.5385 -2.1630 1.3636
C 0.1504 0.0673 2.0630
N 1.0952 -0.5350 2.9316
H 0.1614 1.4859 -3.3107
O -0.1219 -1.8552 0.7012
C -1.3799 0.0555 0.1088
C -0.3947 -0.5987 1.0187
O 1.4257 -1.7229 2.7326
H 1.7362 1.6767 -2.5086
H -0.0670 1.0922 2.2950
C -0.8582 0.1247 -1.3143
O 1.5501 0.1354 3.8425
H -1.6315 0.5381 -1.9714
H 1.1604 0.0567 -2.9605
C 0.8595 1.0424 -2.5946
H -2.2994 -0.5319 0.1225
O 0.2804 0.9511 -1.3122
H -1.6021 1.0587 0.4660

Structure: COCC/C(O)=C/[N+](=O)[O-]

31
C14H13BO3
B -2.0803 1.9820 2.3710
O -2.8234 1.7652 1.2443
H -3.5335 2.9969 3.1388
C 1.4217 1.3885 3.8656
C 1.9918 0.5335 2.9320
C 0.6797 -1.0076 -4.3884
O 0.2229 -1.1338 -0.7429
C -0.0327 0.5848 1.6450
C -1.2359 -1.7028 -2.4964
H -0.3274 2.5081 4.4128
H -1.9611 -1.9735 -1.7426
H -0.7940 -1.5389 -5.8544
H 1.4248 -0.7282 -5.1196
C 1.9456 -0.7830 0.8614
C -0.6224 1.4501 2.5691
H 1.9928 1.6978 4.7298
C 1.2767 0.1129 1.8041
H -2.3574 1.2718 0.5693
C 0.0177 -1.2524 -2.0976
C 1.4987 -1.3087 -0.2847
H 2.1186 -1.9560 -0.8914
C 0.9804 -0.8946 -3.0334
H -2.4974 -2.1527 -4.1623
C 0.1217 1.8438 3.6877
H 3.0056 0.1812 3.0733
H -0.5882 0.2499 0.7812
C -1.5243 -1.8012 -3.8503
O -2.6483 2.7102 3.3721
H 2.9563 -1.0715 1.1200
H 1.9384 -0.5129 -2.7118
C -0.5669 -1.4589 -4.8018

Structure: OB(O)c1cccc(/C=C\Oc2ccccc2)c1

27
C6H15N5O
N 1.6801 -0.6994 2.2464
C 0.6809 1.0098 -0.8704
H -0.8684 -1.7447 -0.9217
N -0.2895 -0.2930 0.8786
H -0.4928 2.1923 3.3381
H 1.7368 1.8449 2.2638
H 2.1334 -0.5096 -0.3080
H -1.6995 -1.7521 -4.2837
H 1.8398 -1.5744 1.7623
N 0.8140 1.5086 2.0093
H 1.0554 -0.9217 3.0133
H 2.6040 1.1146 0.1972
C -2.0036 -1.8474 -3.2450
N 0.0202 1.3363 3.1881
H -3.0906 -1.8978 -3.2184
C 0.9947 0.2131 1.3482
H -1.0029 -0.1005 1.5699
H 0.6051 1.1795 4.0011
H 0.5621 2.0764 -0.6973
H 0.8735 0.8518 -1.9276
C -1.5646 -0.6116 -2.4975
O -1.7560 0.5136 -2.9338
H -1.5949 -2.7647 -2.8268
C 1.7561 0.4477 0.0533
H -1.4427 0.9687 -0.4046
N -0.9532 -0.8220 -1.3087
C -0.5972 0.2815 -0.4263

Structure: CC(=O)N[C@@H]1CC[C@@](N)(NN)N1

27
C6H15N5O
H 1.8982 1.4398 -0.1955
C 1.5109 0.6033 0.3784
H -1.0087 3.9383 -2.3251
C 0.0304 0.7747 0.7154
H -2.0324 2.4864 -2.2651
N -1.2782 -3.1739 0.0062
N -0.6982 1.3847 -0.3920
H 2.4851 -1.2238 -0.3813
C 0.4903 -1.5701 0.4197
H 2.0804 0.5374 1.3078
C 1.5172 -0.7302 -0.3548
H -1.0181 -3.8586 0.7020
H -0.1189 1.3881 1.6036
H -1.4786 0.8590 -0.7450
H -0.7319 -0.7582 1.8625
H -1.8364 -2.4656 0.4776
H 1.6134 -3.0321 1.2567
H 1.1783 -0.5898 -1.3831
C -1.5578 3.2655 -1.6726
O 0.1928 3.4253 -0.0465
H -2.3272 3.8450 -1.1653
C -0.6088 2.7179 -0.6358
H -0.2899 -2.1506 -1.3512
H 1.5427 -1.6718 2.1681
N 1.0034 -2.2898 1.5752
N -0.4844 -0.5739 0.9018
N -0.0734 -2.5770 -0.4617

Structure: CC(=O)N[C@@H]1CC[C@](N)(NN)N1

-----

# Calculated bond lengths and angles (isolated molecules, atoms numbered as in the SMILES, hydrogens last)

## C#CC(F)(F)c1cc(C(C)C)nnn1

bond     length (Å)
C1#C2    1.202
C2-C3    1.461
C3-F4    1.355
C3-F5    1.360
C3-C6    1.517
C6:C7    1.377
C7:C8    1.387
C8-C9    1.504
C9-C10   1.528
C9-C11   1.527
C8:N12   1.340
N12:N13  1.321
N13:N14  1.319
N14:C6   1.333

angle      value (degrees)
C1-C2-C3   178.7
C2-C3-F4   110.2
C2-C3-F5   109.6
C2-C3-C6   113.3
F4-C3-F5   106.5
F4-C3-C6   108.5
F5-C3-C6   108.7
C3-C6-C7   122.5
C3-C6-N14  114.8
C7-C6-N14  122.8
C6-C7-C8   115.3
C7-C8-C9   123.1
C7-C8-N12  120.6
C9-C8-N12  116.3
'''
The path parameter name is used as configuration context (on file-based persistence this would be the filename) and the path parameter label is used as sub category (on file-based persistence this is an additional subdirectory).
____________
Conformers, computed (isolated molecules, atoms numbered as in the SMILES, hydrogens last, ±0.1 kcal/mol)

O=CC[C@H](Cl)Cc1cccs1:

conformer: shape | relative energy (kcal/mol)
- 1: O1-C2-C3-C4 5°; C2-C3-C4-Cl5 -173°; C3-C4-C6-C7 44°; C4-C6-C7-C8 -107° | 0.00
- 2: O1-C2-C3-C4 5°; C2-C3-C4-Cl5 -172°; C3-C4-C6-C7 49°; C4-C6-C7-C8 80° | 0.12
- 3: O1-C2-C3-C4 -15°; C2-C3-C4-Cl5 -73°; C3-C4-C6-C7 -63°; C4-C6-C7-C8 109° | 0.82
- 4: O1-C2-C3-C4 92°; C2-C3-C4-Cl5 60°; C3-C4-C6-C7 -64°; C4-C6-C7-C8 96° | 1.03
- 5: O1-C2-C3-C4 4°; C2-C3-C4-Cl5 -166°; C3-C4-C6-C7 -170°; C4-C6-C7-C8 79° | 1.26

CO[C@]1(N(O)CO)NC[C@H]1F:

- 1: C1-O2-C3-N4 108°; O2-C3-N4-O5 -72°; C3-N4-O5-H15 88°; C3-N4-C6-O7 -72°; N4-C6-O7-H18 64°; hydrogen bond O5-H···O7 2.08 Å; hydrogen bond O7-H···O2 2.04 Å | 0.00
- 2: C1-O2-C3-N4 167°; O2-C3-N4-O5 -177°; C3-N4-O5-H15 -101°; C3-N4-C6-O7 -63°; N4-C6-O7-H18 -71° | 0.75
- 3: C1-O2-C3-N4 177°; O2-C3-N4-O5 -69°; C3-N4-O5-H15 -129°; C3-N4-C6-O7 172°; N4-C6-O7-H18 81° | 2.58
- 4: C1-O2-C3-N4 165°; O2-C3-N4-O5 -64°; C3-N4-O5-H15 78°; C3-N4-C6-O7 64°; N4-C6-O7-H18 69° | 2.92
- 5: C1-O2-C3-N4 -177°; O2-C3-N4-O5 53°; C3-N4-O5-H15 -46°; C3-N4-C6-O7 -87°; N4-C6-O7-H18 -56°; hydrogen bond O5-H···O2 2.06 Å; hydrogen bond N8-H···O7 2.20 Å | 3.31

CO[C@]1(N(O)CO)NC[C@@H]1F:

- 1: C1-O2-C3-N4 165°; O2-C3-N4-O5 -74°; C3-N4-O5-H15 81°; C3-N4-C6-O7 -73°; N4-C6-O7-H18 62°; hydrogen bond O5-H···O7 2.17 Å; hydrogen bond O7-H···O2 1.98 Å | 0.00
- 2: C1-O2-C3-N4 -55°; O2-C3-N4-O5 -176°; C3-N4-O5-H15 47°; C3-N4-C6-O7 175°; N4-C6-O7-H18 52°; hydrogen bond O5-H···N8 2.18 Å | 2.38
- 3: C1-O2-C3-N4 -52°; O2-C3-N4-O5 -68°; C3-N4-O5-H15 107°; C3-N4-C6-O7 55°; N4-C6-O7-H18 -20°; hydrogen bond O7-H···N8 1.96 Å | 3.08
- 4: C1-O2-C3-N4 71°; O2-C3-N4-O5 176°; C3-N4-O5-H15 133°; C3-N4-C6-O7 -81°; N4-C6-O7-H18 67°; hydrogen bond O7-H···O2 2.11 Å | 4.70
- 5: C1-O2-C3-N4 175°; O2-C3-N4-O5 -176°; C3-N4-O5-H15 87°; C3-N4-C6-O7 -64°; N4-C6-O7-H18 79°; hydrogen bond O5-H···O7 2.19 Å | 4.81

C#C/C=C/[C@H](C#C)C=O:

- 1: C3-C4-C5-C6 7°; C4-C5-C8-O9 -97° | 0.00
- 2: C3-C4-C5-C6 -6°; C4-C5-C8-O9 -17° | 0.61
- 3: C3-C4-C5-C6 -133°; C4-C5-C8-O9 -110° | 1.29
- 4: C3-C4-C5-C6 -118°; C4-C5-C8-O9 -7° | 1.50
- 5: C3-C4-C5-C6 147°; C4-C5-C8-O9 -105° | 1.84

C#C/C=C\[C@H](C#C)C=O:

- 1: C3-C4-C5-C6 -116°; C4-C5-C8-O9 -5° | 0.00
- 2: C3-C4-C5-C6 -130°; C4-C5-C8-O9 -115° | 0.52
- 3: C3-C4-C5-C6 51°; C4-C5-C8-O9 -110° | 2.23

OCc1cc(C(F)(F)F)n[nH]1:

- 1: H12-O1-C2-C3 68°; O1-C2-C3-C4 -144°; C4-C5-C6-F7 4° | 0.00
- 2: H12-O1-C2-C3 172°; O1-C2-C3-C4 167°; C4-C5-C6-F7 -135° | 0.23
- 3: H12-O1-C2-C3 178°; O1-C2-C3-C4 179°; C4-C5-C6-F7 0° | 0.23
- 4: H12-O1-C2-C3 -170°; O1-C2-C3-C4 -165°; C4-C5-C6-F7 150° | 0.27
- 5: H12-O1-C2-C3 -53°; O1-C2-C3-C4 -41°; C4-C5-C6-F7 -2° | 1.86

* * *

Computed vibrations (isolated molecules, harmonic)

fluoromethylacetylene (C#CCF), C3H3F:

Harmonic vibrations (cm^-1): 200, 301, 547, 646, 696, 950, 1038, 1073, 1278, 1411, 1509, 2186, 3072, 3121, 3465
Zero-point energy: 1.332 eV
Entropy at 298.15 K (vibrations below 60 cm^-1 counted as 60): 279.8 J/(mol K)
Rotational constants (GHz): 35.816, 4.621, 4.201

COC(=O)COC(=N)COc1ccccc1, C11H13NO4:
____________
-- end --
Update entries
To save a key-value entry (update or create) use the following PUT REST end points:
curl -X PUT http:
//localhost:8014/config/v1/{name} -d '{"custom1":12345.6, "custom2":"text"}' -H "Content-Type: application/json"
curl -X PUT http:
//localhost:8014/config/v1/{name}/{label} -d '{"custom1":12345.6, "custom2":"text"}' -H "Content-Type: application/json"
Read entries
To read all key-value entries use one of the first two end points and to read one specific entry use the last two end points:
curl http:
What follows is a table of results that someone left in the text.
____________
# Tautomers (computed, gas phase, 298.15 K, ±0.03 eV)

tautomer A: tautomer B | ΔH (A to B) (eV) | ΔG (A to B) (eV) | B at equilibrium (%)
CC(=O)c1cscc1C#N: C=C(O)c1cscc1C#N | 0.460 | 0.474 | <1
CC(=O)OCC=Cc1cccc(OC(C)=O)c1: C=C(O)Oc1cccc(C=CCOC(C)=O)c1 | 1.111 | 1.127 | <1
CC(=O)OCC=Cc1cccc(OC(C)=O)c1: C=C(O)OCC=Cc1cccc(OC(=C)O)c1 | 2.191 | 2.230 | <1
CC(=O)OCC=Cc1cccc(OC(C)=O)c1: C=C(O)OCC=Cc1cccc(OC(C)=O)c1 | 1.136 | 1.157 | <1
O=Cc1cccc(C(=O)CO)c1: O=Cc1cccc(C(O)C=O)c1 | 0.222 | 0.226 | <1
O=Cc1cccc(C(=O)CO)c1: O=Cc1cccc(C(O)=CO)c1 | 0.410 | 0.391 | <1
CC(=O)OC1CCN(N(C)C)C(=O)C1: C=C(O)OC1CCN(N(C)C)C(=O)C1 | 1.168 | 1.187 | <1
CC(=O)OC1CCN(N(C)C)C(=O)C1: CC(=O)OC1C=C(O)N(N(C)C)CC1 | 0.759 | 0.781 | <1
CC(=O)OC1CCN(N(C)C)C(=O)C1: C=C(O)OC1C=C(O)N(N(C)C)CC1 | 1.957 | 2.030 | <1

-----

**Bonds broken and formed (calculated, isolated molecules, 298.15 K, bond dissociation enthalpies in kJ/mol, machine-learned potential, ±2 kJ/mol)**

C#CCNC(=O)OCC=O + chloromethane (CCl) -> methane (C) + C#CCNC(=O)OC(Cl)C=O: ΔH -13 kJ/mol
  broken: H-C in C#CCNC(=O)OCC=O 367, C-Cl in chloromethane (CCl) 350
  formed: H-C in methane (C) 438, C-Cl in C#CCNC(=O)OC(Cl)C=O 292

C#CCC(C)(O)OC + chloromethane (CCl) -> ethylacetylene (C#CCC) + COC(C)(O)Cl: ΔH -12 kJ/mol
  broken: C-C in C#CCC(C)(O)OC 323, C-Cl in chloromethane (CCl) 350
  formed: C-C in ethylacetylene (C#CCC) 330, C-Cl in COC(C)(O)Cl 355

CC(=O)OC1OC1Br + chlorine (ClCl) -> hydrogen chloride (Cl) + CC(=O)OC1(Cl)OC1Br: ΔH -111 kJ/mol
  broken: H-C in CC(=O)OC1OC1Br 443, Cl-Cl in chlorine (ClCl) 242
  formed: H-Cl in hydrogen chloride (Cl) 431, C-Cl in CC(=O)OC1(Cl)OC1Br 365

O=C(O)c1csc(Cc2ccccc2)n1 + bromine (BrBr) -> BrCc1ccccc1 + O=C(O)c1csc(Br)n1: ΔH 10 kJ/mol
  broken: C-C in O=C(O)c1csc(Cc2ccccc2)n1 394, Br-Br in bromine (BrBr) 192
  formed: C-Br in BrCc1ccccc1 245, C-Br in O=C(O)c1csc(Br)n1 331
____________
curl http:
curl http:
curl http:
Delete entries
To delete key-value pairs just send a list of keys to the following end points:
curl -X DELETE http:
//localhost:8014/config/v1/{name} -d '["custom1","custom2"]' -H "Content-Type: application/json"
curl -X DELETE http:
//localhost:8014/config/v1/{name}/{label} -d '["custom1","custom2"]' -H "Content-Type: application/json"